== Input ==
+++
Relaxed crystal structures (computed, from a machine-learned potential, ±0.03 eV/atom)

### MgLa4FeO8
Space group P-1 (No. 2), 14 atoms in the conventional cell
Cell: a = 4.051 Å, b = 5.759 Å, c = 10.140 Å, α = 104.83 °, β = 90.02 °, γ = 90.14 °
La ×2 at 0.4997 0.7881 0.6380
La ×2 at 0.0008 0.3482 0.7570
Mg ×1 at 0.5000 0.0000 0.0000
Fe ×1 at 0.5000 0.5000 0.0000
O ×2 at 0.5039 0.3252 0.1348
O ×2 at 0.5004 0.2009 0.8665
O ×2 at 0.0001 0.9529 0.6610
O ×2 at 0.5021 0.3553 0.6041
Volume 228.7 Å³ per formula unit, formation energy −3.053 eV/atom

---

### MgLa2Fe2O6
Space group P1 (No. 1), 11 atoms in the conventional cell
Cell: a = 5.288 Å, b = 5.832 Å, c = 5.934 Å, α = 60.70 °, β = 79.40 °, γ = 63.85 °
La ×1 at 0.1094 0.2937 0.3343
La ×1 at 0.8279 0.7279 0.6949
Mg ×1 at 0.6805 0.0851 0.0636
Fe ×1 at 0.4738 0.5212 0.4905
Fe ×1 at 0.2585 0.9466 0.9433
O ×1 at 0.6773 0.7218 0.1104
O ×1 at 0.8188 0.2912 0.7211
O ×1 at 0.6148 0.1926 0.3476
O ×1 at 0.1068 0.7351 0.3022
O ×1 at 0.3141 0.8192 0.6788
O ×1 at 0.2609 0.2849 0.9324
Volume 143.1 Å³ per formula unit, formation energy −2.631 eV/atom

---

### MgLaFeO3
Space group Cm (No. 8), 12 atoms in the conventional cell
Cell: a = 11.420 Å, b = 4.087 Å, c = 3.254 Å, β = 106.54 °
La ×2 at 0.1622 0.0000 0.1488
Mg ×2 at 0.8601 0.0000 0.8604
Fe ×2 at 0.9870 0.5000 0.5298
O ×2 at 0.9722 0.0000 0.4653
O ×2 at 0.8441 0.5000 0.8209
O ×2 at 0.6744 0.0000 0.6748
Volume 72.8 Å³ per formula unit, formation energy −2.466 eV/atom

---

### MgLaFeSbO6
Space group Pc (No. 7), 20 atoms in the conventional cell
Cell: a = 5.380 Å, b = 5.544 Å, c = 9.618 Å, β = 123.80 °
La ×2 at 0.7396 0.2127 0.7497
Mg ×2 at 0.2109 0.6968 0.7097
Fe ×2 at 0.9954 0.7466 0.9958
Sb ×2 at 0.5027 0.7554 0.5020
O ×2 at 0.8664 0.2012 0.2350
O ×2 at 0.2492 0.0503 0.0549
O ×2 at 0.5935 0.0574 0.4265
O ×2 at 0.1883 0.6726 0.2705
O ×2 at 0.7855 0.5659 0.4762
O ×2 at 0.3686 0.5074 0.0796
Volume 119.2 Å³ per formula unit, formation energy −2.448 eV/atom

-----

# Crystal structures (calculated, ±3 kJ/mol per atom)

LiPr2Br2O4
Space group Pm (No. 6), 9 atoms in the conventional cell
Cell: a = 5.974 Å, b = 4.128 Å, c = 6.937 Å, β = 112.64 °
Li ×1 at 0.5674 0.5000 0.8946
Pr ×1 at 0.2041 0.5000 0.3860
Pr ×1 at 0.7774 0.0000 0.6221
Br ×1 at 0.1847 0.5000 0.9422
Br ×1 at 0.7727 0.0000 0.0822
O ×1 at 0.9288 0.5000 0.4720
O ×1 at 0.3046 0.0000 0.5433
O ×1 at 0.5948 0.5000 0.6356
O ×1 at 0.3756 0.0000 0.3571
Volume 157.9 Å³ per formula unit, formation energy -2044 kJ/mol

LiPr2Br2O4
Space group Pm (No. 6), 9 atoms in the conventional cell
Cell: a = 6.036 Å, b = 4.170 Å, c = 6.870 Å, β = 112.81 °
Li ×1 at 0.6099 0.5000 0.1634
Pr ×1 at 0.1835 0.5000 0.3821
Pr ×1 at 0.7702 0.0000 0.6279
Br ×1 at 0.1911 0.5000 0.9253
Br ×1 at 0.7787 0.0000 0.0720
O ×1 at 0.8373 0.5000 0.4446
O ×1 at 0.3056 0.0000 0.5492
O ×1 at 0.6053 0.5000 0.6283
O ×1 at 0.3665 0.0000 0.3553
Volume 159.4 Å³ per formula unit, formation energy -1993 kJ/mol
+++

== To do ==
Write out the material further up again, unchanged.

== Result ==
Relaxed crystal structures (computed, from a machine-learned potential, ±0.03 eV/atom)

### MgLa4FeO8
Space group P-1 (No. 2), 14 atoms in the conventional cell
Cell: a = 4.051 Å, b = 5.759 Å, c = 10.140 Å, α = 104.83 °, β = 90.02 °, γ = 90.14 °
La ×2 at 0.4997 0.7881 0.6380
La ×2 at 0.0008 0.3482 0.7570
Mg ×1 at 0.5000 0.0000 0.0000
Fe ×1 at 0.5000 0.5000 0.0000
O ×2 at 0.5039 0.3252 0.1348
O ×2 at 0.5004 0.2009 0.8665
O ×2 at 0.0001 0.9529 0.6610
O ×2 at 0.5021 0.3553 0.6041
Volume 228.7 Å³ per formula unit, formation energy −3.053 eV/atom

---

### MgLa2Fe2O6
Space group P1 (No. 1), 11 atoms in the conventional cell
Cell: a = 5.288 Å, b = 5.832 Å, c = 5.934 Å, α = 60.70 °, β = 79.40 °, γ = 63.85 °
La ×1 at 0.1094 0.2937 0.3343
La ×1 at 0.8279 0.7279 0.6949
Mg ×1 at 0.6805 0.0851 0.0636
Fe ×1 at 0.4738 0.5212 0.4905
Fe ×1 at 0.2585 0.9466 0.9433
O ×1 at 0.6773 0.7218 0.1104
O ×1 at 0.8188 0.2912 0.7211
O ×1 at 0.6148 0.1926 0.3476
O ×1 at 0.1068 0.7351 0.3022
O ×1 at 0.3141 0.8192 0.6788
O ×1 at 0.2609 0.2849 0.9324
Volume 143.1 Å³ per formula unit, formation energy −2.631 eV/atom

---

### MgLaFeO3
Space group Cm (No. 8), 12 atoms in the conventional cell
Cell: a = 11.420 Å, b = 4.087 Å, c = 3.254 Å, β = 106.54 °
La ×2 at 0.1622 0.0000 0.1488
Mg ×2 at 0.8601 0.0000 0.8604
Fe ×2 at 0.9870 0.5000 0.5298
O ×2 at 0.9722 0.0000 0.4653
O ×2 at 0.8441 0.5000 0.8209
O ×2 at 0.6744 0.0000 0.6748
Volume 72.8 Å³ per formula unit, formation energy −2.466 eV/atom

---

### MgLaFeSbO6
Space group Pc (No. 7), 20 atoms in the conventional cell
Cell: a = 5.380 Å, b = 5.544 Å, c = 9.618 Å, β = 123.80 °
La ×2 at 0.7396 0.2127 0.7497
Mg ×2 at 0.2109 0.6968 0.7097
Fe ×2 at 0.9954 0.7466 0.9958
Sb ×2 at 0.5027 0.7554 0.5020
O ×2 at 0.8664 0.2012 0.2350
O ×2 at 0.2492 0.0503 0.0549
O ×2 at 0.5935 0.0574 0.4265
O ×2 at 0.1883 0.6726 0.2705
O ×2 at 0.7855 0.5659 0.4762
O ×2 at 0.3686 0.5074 0.0796
Volume 119.2 Å³ per formula unit, formation energy −2.448 eV/atom

-----

# Crystal structures (calculated, ±3 kJ/mol per atom)

LiPr2Br2O4
Space group Pm (No. 6), 9 atoms in the conventional cell
Cell: a = 5.974 Å, b = 4.128 Å, c = 6.937 Å, β = 112.64 °
Li ×1 at 0.5674 0.5000 0.8946
Pr ×1 at 0.2041 0.5000 0.3860
Pr ×1 at 0.7774 0.0000 0.6221
Br ×1 at 0.1847 0.5000 0.9422
Br ×1 at 0.7727 0.0000 0.0822
O ×1 at 0.9288 0.5000 0.4720
O ×1 at 0.3046 0.0000 0.5433
O ×1 at 0.5948 0.5000 0.6356
O ×1 at 0.3756 0.0000 0.3571
Volume 157.9 Å³ per formula unit, formation energy -2044 kJ/mol

LiPr2Br2O4
Space group Pm (No. 6), 9 atoms in the conventional cell
Cell: a = 6.036 Å, b = 4.170 Å, c = 6.870 Å, β = 112.81 °
Li ×1 at 0.6099 0.5000 0.1634
Pr ×1 at 0.1835 0.5000 0.3821
Pr ×1 at 0.7702 0.0000 0.6279
Br ×1 at 0.1911 0.5000 0.9253
Br ×1 at 0.7787 0.0000 0.0720
O ×1 at 0.8373 0.5000 0.4446
O ×1 at 0.3056 0.0000 0.5492
O ×1 at 0.6053 0.5000 0.6283
O ×1 at 0.3665 0.0000 0.3553
Volume 159.4 Å³ per formula unit, formation energy -1993 kJ/mol